氏   名
マナロ デイビツト ドウンゴ
Manalo David Dongo
甲 第112号
専  攻
Growth and Yield Response of Nodulating and Non‐nodulating Soybeans to Difherent Nitrogen Fertilizer Levels and Soil Types

 Soybean is one of the world's most important crops. The high protein content implies that high nitrogen is required by soybean plants in order to attain high seed yield. Previous studies had shown that in terms of per unit nitrogen (N) applied, non-nodulating soybeans were more responsive to N fertilizer. However, those researches are not yet exhaustive, since only a few genoty pes examined in a few trials or parameters measured were limited.

 The present research was focused and designed to generate more information on the growth and yield response of non-nodulating soybeans to different levels of N fertilizer, as well as on their response to different soil types with varied physical properties and organic N content. Non-nodulating soybean genotypes developed from crossing a non-nodulating line, Tol-0, with the four nodulating cultivars, were utilized. The non-nodulating offsprings were advanced to F11 generation by single seed descent and 3 lines were selected from each cross. In the first set of experiments, the nodulating and non-nodulating genotypes were planted in the field and treated with 4 levels of N fertilizer (0, 2, 10, 20 gN/m2). In the other set of experiments, they were planted in 3 locations with different soil types. The following results and conclusions were drawn.

 1.A 4-year trial, using 4 nodulating and l 3 non-nodulating genotypes, showed that the grain yield of non-nodulating genotypes was lower than that of nodulating genotypes at lowerN levels (ON and 2N). The yields the non-nodulating genotypes stalted to equalize at ION and higher than that of nodulating genotypes at 20N. This indicates that non-nodulating genotypes are more responsive to N fertitizer.

Pasted in at this point: a data listing
# Relaxed crystal structures (computed, ±5 kJ/mol per atom)

Re3O8
Space group Cm (No. 8), 22 atoms in the conventional cell
Cell: a = 9.389 Å, b = 5.631 Å, c = 4.717 Å, β = 92.92 °
Re ×2 at 0.9923 0.0000 0.0040
Re ×4 at 0.2512 0.7737 0.4991
O ×2 at 0.8436 0.0000 0.2887
O ×4 at 0.6015 0.7180 0.2227
O ×2 at 0.3595 0.0000 0.2925
O ×4 at 0.3963 0.7340 0.7905
O ×2 at 0.6633 0.0000 0.6578
O ×2 at 0.1433 0.0000 0.7323
Volume 124.5 Å³ per formula unit, formation energy -1560 kJ/mol

TlMgV4O10
Space group Cm (No. 8), 32 atoms in the conventional cell
Cell: a = 12.125 Å, b = 3.765 Å, c = 9.429 Å, β = 115.43 °
Mg ×2 at 0.5031 0.0000 0.4201
Tl ×2 at 0.7589 0.5000 0.5665
V ×2 at 0.4680 0.5000 0.1482
V ×2 at 0.4973 0.5000 0.8451
V ×2 at 0.2693 0.0000 0.1481
V ×2 at 0.6896 0.0000 0.8471
O ×2 at 0.6311 0.0000 0.6506
O ×2 at 0.3203 0.0000 0.3426
O ×2 at 0.2817 0.5000 0.0971
O ×2 at 0.6801 0.5000 0.8935
O ×2 at 0.8707 0.0000 0.8893
O ×2 at 0.4315 0.0000 0.1559
O ×2 at 0.5388 0.0000 0.8705
O ×2 at 0.0923 0.0000 0.1060
O ×2 at 0.5299 0.5000 0.3655
O ×2 at 0.4389 0.5000 0.6541
Volume 194.4 Å³ per formula unit, formation energy -3665 kJ/mol

CaPtAs
Space group I4_1md (No. 109), 36 atoms in the conventional cell
Cell: a = 4.164 Å, c = 43.742 Å
Ca ×4 at 0.5000 0.0000 0.4993
Ca ×4 at 0.0000 0.5000 0.1659
Ca ×4 at 0.5000 0.0000 0.3329
As ×4 at 0.5000 0.0000 0.1936
As ×4 at 0.0000 0.0000 0.2772
As ×4 at 0.0000 0.0000 0.1101
Pt ×4 at 0.0000 0.0000 0.3881
Pt ×4 at 0.0000 0.5000 0.4722
Pt ×4 at 0.0000 0.0000 0.0547
Volume 63.2 Å³ per formula unit, formation energy -289 kJ/mol

BaTeO4
Space group P2_1/c (No. 14), 24 atoms in the conventional cell
Cell: a = 6.096 Å, b = 7.706 Å, c = 8.970 Å, β = 91.25 °
Ba ×4 at 0.8256 0.3282 0.1928
Te ×4 at 0.7076 0.6883 0.5457
O ×4 at 0.9269 0.8467 0.5685
O ×4 at 0.7349 0.6122 0.3560
O ×4 at 0.7740 0.5221 0.6822
O ×4 at 0.5655 0.2224 0.4351
Volume 105.3 Å³ per formula unit, formation energy -1118 kJ/mol

MgFe2O2F2
Space group Pmm2 (No. 25), 7 atoms in the conventional cell
Cell: a = 3.110 Å, b = 3.871 Å, c = 6.443 Å
Mg ×1 at 0.5000 0.0000 0.6040
Fe ×1 at 0.5000 0.0000 0.1325
Fe ×1 at 0.0000 0.5000 0.8834
O ×1 at 0.0000 0.0000 0.8260
O ×1 at 0.5000 0.5000 0.0966
F ×1 at 0.0000 0.0000 0.3934
F ×1 at 0.5000 0.5000 0.6197
Volume 77.6 Å³ per formula unit, formation energy -1542 kJ/mol

CeB3O6
Space group P2_1/c (No. 14), 40 atoms in the conventional cell
Cell: a = 4.208 Å, b = 11.664 Å, c = 7.213 Å, β = 91.39 °
Ce ×4 at 0.2178 0.8774 0.8832
B ×4 at 0.1919 0.9058 0.3747
B ×4 at 0.6876 0.8792 0.5760
B ×4 at 0.3259 0.1669 0.7867
O ×4 at 0.7449 0.9088 0.0620
O ×4 at 0.6539 0.1190 0.4495
O ×4 at 0.8430 0.8736 0.3914
O ×4 at 0.2192 0.2148 0.3030
O ×4 at 0.7950 0.9770 0.6857
O ×4 at 0.6717 0.3293 0.2620
Volume 88.5 Å³ per formula unit, formation energy -2993 kJ/mol


# Relaxed crystal structures (±0.03 eV per atom)

NaTa3O8
Space group Ibam (No. 72), 48 atoms in the conventional cell
Cell: a = 7.222 Å, b = 10.428 Å, c = 6.955 Å
Na ×4 at 0.5000 0.5000 0.7500; neighbours 8 O at 2.51–2.68 Å
Ta ×8 at 0.2410 0.7342 0.0000; neighbours 7 O at 1.91–2.29 Å
Ta ×4 at 0.0000 0.5000 0.7500; neighbours 8 O at 2.06 Å
O ×16 at 0.3057 0.8571 0.7951; neighbours 3 Ta at 1.97–2.29 Å, 1 Na at 2.68 Å
O ×8 at 0.0103 0.8271 0.5000; neighbours 2 Ta at 1.91–2.06 Å, 2 Na at 2.51 Å
O ×8 at 0.8832 0.5678 0.5000; neighbours 3 Ta at 1.95–2.06 Å
Volume 130.9 Å³ per formula unit, formation energy -36.19 eV per formula unit

---

K2MgCo2O4
The page goes on here.

 2. The increases in LAI as a response to N fertilizer were generally higher in non-nodulating than in nodulating genotypes. The xylem sap relative ureide composition of nodulating genotypes was negatively affected by N fertilization. On the other hand, no drastic effect of N fertilizer was exhibited on the xylem sap ureides composition of non-nodulating genotypes.

 3. A 2-year trial investigating an association between leaf total N content and grain yield of non-nodulating genotypes indicated that when the conditions were favorable to gowth and yield, the dependence of grain yield on re-mobilized leaf N became Maker. Also, when there were more N coming from other sources, such as N2 fixation as in the case of nodulating genotypes, the dependence of grain yield on leaf N became smaller.

 4. The effects of different soil types on the grain yield and growth parameters were not clearly shown. It was shown that regardless of soil type, the grain yield difference between nodulating and non-nodulating genotypes decreases under the favorable conditions.

 5. Using the seed size data in the first experiemnt, the difference between nodulating and non-nodulating genotypes was analysed in terms of heritability and variability of response to environment. Across environments created by fertilizer by year combinations, seed size of non-nodulating lines were more variable than that of nodulating cultivars. This resulted in a lower heritability estimate in non-nodulating lines (h2=0.49) than in the nodulating cultivars (h2=0.85). The high response of the non-nodulating lines to N fertilizer may be attributed to their strong dependence on fertilizer and soil N due to their lack of ability to fix N in symbiosis.





 3.葉身窒素含量と子実収量との関連をみた2年間の比較から、生長や収量増加に好条件の場合には、子実生産のための窒素源は、葉から転流される窒素への依存は小さくなることが示された。さらに、 窒素固定能をもつ着生品種では、葉身窒素への依存が非常に小さかった。  4.子実収量やLAIなどに対する土壌特性の効果は明確ではなかった。栽培土壌の違いによって子実収量や生育の差はみられたが、年次変動が大きく、子実収量、葉面積、乾物重に対する反応を評価することは困難であった。土壌特性にかかわらず、収量増加に有利な条件では着生品種と非着生系統間の収量の差は減少し、非着生系統の反応性が高まることが観察された。
